To do.
Give each line further down that contains "P3m1".

Input.
<<<
Crystal structures (calculated, machine-learned potential, ±0.07 eV per atom)

### LiV2O3F
Space group Pna2_1 (No. 33), 28 atoms in the conventional cell
Cell: a = 10.008 Å, b = 4.839 Å, c = 5.765 Å
Li ×4; neighbours 3 O at 1.78–1.94 Å, 1 F at 1.90 Å
V ×4; neighbours 5 O at 1.92–2.02 Å, 1 F at 2.18 Å
V ×4; neighbours 4 O at 1.94–2.14 Å, 2 F at 2.06–2.12 Å
O ×4; neighbours 1 Li at 1.94 Å, 3 V at 1.95–2.02 Å
O ×4; neighbours 1 Li at 1.78 Å, 3 V at 1.92–1.98 Å
O ×4; neighbours 1 Li at 1.89 Å, 3 V at 1.94–2.14 Å
F ×4; neighbours 1 Li at 1.90 Å, 3 V at 2.06–2.18 Å
Volume 69.8 Å³ per formula unit, formation energy −18.29 eV per formula unit

---

### FeBP2NO9
Space group P2_1/c (No. 14), 56 atoms in the conventional cell
Cell: a = 9.023 Å, b = 8.534 Å, c = 9.403 Å, β = 101.40 °
Fe ×4; neighbours 6 O at 1.83–2.20 Å
B ×4; neighbours 4 O at 1.44–1.48 Å
P ×4; neighbours 4 O at 1.52–1.54 Å
P ×4; neighbours 4 O at 1.50–1.55 Å
N ×4
O ×4; neighbours 1 B at 1.44 Å, 1 P at 1.52 Å
O ×4; neighbours 1 P at 1.53 Å, 1 Fe at 1.84 Å
O ×4; neighbours 1 P at 1.55 Å, 1 Fe at 1.83 Å
O ×4; neighbours 1 P at 1.52 Å, 1 Fe at 1.86 Å
O ×4; neighbours 1 B at 1.48 Å, 1 Fe at 2.20 Å
O ×4; neighbours 1 P at 1.50 Å, 1 Fe at 1.95 Å
O ×4; neighbours 1 P at 1.54 Å, 1 Fe at 1.86 Å
O ×4; neighbours 1 B at 1.45 Å, 1 P at 1.54 Å
O ×4; neighbours 1 B at 1.47 Å, 1 P at 1.54 Å
Volume 177.4 Å³ per formula unit, formation energy −20.78 eV per formula unit

---

### CaCuW2O7
Space group P-1 (No. 2), 66 atoms in the conventional cell
Cell: a = 8.611 Å, b = 9.980 Å, c = 11.114 Å, α = 83.76 °, β = 85.01 °, γ = 88.34 °
Ca ×2; neighbours 6 O at 2.33–2.41 Å
Ca ×2; neighbours 6 O at 2.27–2.44 Å
Ca ×2; neighbours 8 O at 2.36–2.80 Å
Cu ×2; neighbours 2 O at 1.88–1.89 Å
Cu ×2; neighbours 3 O at 1.85–2.28 Å
Cu ×2; neighbours 2 O at 1.98–2.16 Å, 1 W at 2.53 Å
W ×2; neighbours 5 O at 1.74–2.07 Å
W ×2; neighbours 4 O at 1.75–1.81 Å
W ×2; neighbours 4 O at 1.80–2.11 Å, 1 Cu at 2.53 Å
W ×2; neighbours 5 O at 1.76–2.08 Å
W ×2; neighbours 5 O at 1.74–2.59 Å
W ×2; neighbours 5 O at 1.74–2.03 Å
O ×2; neighbours 1 W at 1.79 Å, 1 Cu at 2.16 Å, 1 Ca at 2.40 Å
O ×2; neighbours 1 W at 1.84 Å, 1 Cu at 1.89 Å, 1 Ca at 2.41 Å
O ×2; neighbours 2 W at 1.83–1.99 Å
O ×2; neighbours 1 W at 1.74 Å, 1 Ca at 2.29 Å
O ×2; neighbours 1 W at 1.80 Å, 2 Ca at 2.40 Å
O ×2; neighbours 1 W at 1.76 Å, 1 Ca at 2.34 Å
O ×2; neighbours 2 W at 1.83–2.11 Å, 1 Ca at 2.49 Å
O ×2; neighbours 1 W at 1.74 Å, 1 Ca at 2.27 Å
O ×2; neighbours 1 W at 1.76 Å, 1 Cu at 2.28 Å, 1 Ca at 2.29 Å
O ×2; neighbours 1 W at 1.80 Å, 2 Ca at 2.41–2.46 Å
O ×2; neighbours 2 W at 1.91–2.07 Å, 1 Ca at 2.27 Å
O ×2; neighbours 2 W at 1.83–2.59 Å, 1 Cu at 1.92 Å, 1 Ca at 2.41 Å
O ×2; neighbours 2 W at 1.81–2.08 Å
O ×2; neighbours 1 W at 1.79 Å, 1 Cu at 1.98 Å, 1 Ca at 2.44 Å
O ×2; neighbours 2 W at 1.81–2.03 Å
O ×2; neighbours 2 W at 1.93–2.03 Å, 1 Ca at 2.36 Å
O ×2; neighbours 1 W at 1.78 Å, 2 Ca at 2.33–2.80 Å
O ×2; neighbours 1 W at 1.77 Å, 1 Cu at 1.88 Å
O ×2; neighbours 1 Cu at 1.85 Å, 1 W at 1.87 Å, 1 Ca at 2.35 Å
O ×2; neighbours 1 W at 1.74 Å, 1 Ca at 2.39 Å
O ×2; neighbours 1 W at 1.75 Å, 1 Ca at 2.36 Å
Volume 157.6 Å³ per formula unit, formation energy −23.57 eV per formula unit

---

### SnO2
Space group P3m1 (No. 156), 36 atoms in the conventional cell
Cell: a = 6.317 Å, c = 14.993 Å
Sn ×3; neighbours 6 O at 2.00–2.27 Å
Sn ×3; neighbours 6 O at 2.06–2.11 Å
Sn ×1; neighbours 6 O at 2.03–2.13 Å
Sn ×1; neighbours 6 O at 2.05–2.11 Å
>>>

Result.
Space group P3m1 (No. 156), 36 atoms in the conventional cell